**Given**
____________
Calculated reaction energies (isolated molecules, 298.15 K, ±4 kJ/mol):

reaction,type,reaction enthalpy (kJ/mol),ΔG (kJ/mol)
COC(=O)C(N)c1nnc(OC)c(CC(=O)O)c1S + chlorine (ClCl) -> COC(=O)C(N)(Cl)c1nnc(OC)c(CC(=O)O)c1S + hydrogen chloride (Cl),chlorination of a saturated carbon,-116.2,-110.7
COC(=O)C(N)c1nnc(OC)c(CC(=O)O)c1S + methane (C) -> CCc1c(OC)nnc(C(N)C(=O)OC)c1S + formic acid (O=CO),exchange of groups with methane,28.3,20.0
COC(=O)C(N)c1nnc(OC)c(CC(=O)O)c1S -> COC(=O)C(N)c1nnc(OC)c(C)c1S + carbon dioxide (O=C=O),loss of carbon dioxide,-37.7,-86.1
COC(=O)C(N)c1nnc(OC)c(CC(=O)O)c1S + methylamine (CN) -> CNC(=O)Cc1c(OC)nnc(C(N)C(=O)OC)c1S + water (O),condensation of the acid with methylamine,-32.0,-28.6
COC(=O)C(N)c1nnc(OC)c(CC(=O)O)c1S + water (O) -> methanol (CO) + COc1nnc(C(N)C(=O)O)c(S)c1CC(=O)O,hydrolysis of the C(=O)-O bond,20.2,14.7
COC(=O)C(N)c1nnc(OC)c(CC(=O)O)c1S + methanol (CO) -> COC(=O)Cc1c(OC)nnc(C(N)C(=O)OC)c1S + water (O),esterification with methanol,-24.6,-18.8
COC(=O)C(N)c1nnc(OC)c(CC(=O)O)c1S + chlorine (ClCl) -> COC(=O)C(N)c1nnc(OCCl)c(CC(=O)O)c1S + hydrogen chloride (Cl),chlorination of a saturated carbon,-116.7,-112.6
COC(=O)C(N)c1nnc(OC)c(CC(=O)O)c1S + methane (C) -> COC(=O)CN + COc1nnc(C)c(S)c1CC(=O)O,exchange of groups with methane,19.2,3.8
COC(=O)C(O)Cc1ccc(N(C)C)cc1 -> COC(=O)C(=O)Cc1ccc(N(C)C)cc1 + hydrogen ([H][H]),loss of hydrogen from the alcohol,87.8,49.8
COC(=O)C(O)Cc1ccc(N(C)C)cc1 -> COC(=O)C=Cc1ccc(N(C)C)cc1 + water (O),loss of water,19.6,-29.5
COC(=O)C(O)Cc1ccc(N(C)C)cc1 + methane (C) -> CC(O)Cc1ccc(N(C)C)cc1 + methyl formate (COC=O),exchange of groups with methane,29.0,18.6
COC(=O)C(O)Cc1ccc(N(C)C)cc1 + chlorine (ClCl) -> COC(=O)C(O)C(Cl)c1ccc(N(C)C)cc1 + hydrogen chloride (Cl),chlorination of a saturated carbon,-123.2,-120.0
COC(=O)C(O)Cc1ccc(N(C)C)cc1 + nitric acid (O[N+](=O)[O-]) -> COC(=O)C(O)Cc1ccc(N(C)C)cc1[N+](=O)[O-] + water (O),nitration of the aromatic ring with nitric acid,-132.1,-122.0
COC(=O)C(O)Cc1ccc(N(C)C)cc1 + chlorine (ClCl) -> COC(=O)C(O)Cc1ccc(N(C)C)c(Cl)c1 + hydrogen chloride (Cl),chlorination of the aromatic ring,-123.7,-117.0
COC(=O)C(O)Cc1ccc(N(C)C)cc1 + chlorine (ClCl) -> COC(=O)C(O)Cc1ccc(N(C)CCl)cc1 + hydrogen chloride (Cl),chlorination of a saturated carbon,-145.2,-140.8
COC(=O)C(O)Cc1ccc(N(C)C)cc1 + nitric acid (O[N+](=O)[O-]) -> COC(=O)C(O)Cc1ccc(N(C)C)c([N+](=O)[O-])c1 + water (O),nitration of the aromatic ring with nitric acid,-111.9,-102.0
COC(=O)C(OC1CCCC1(NN)C(=O)O)c1cnc(C)cn1 + chlorine (ClCl) -> COC(=O)C(OC1CCCC1(NN)C(=O)O)c1cnc(C)c(Cl)n1 + hydrogen chloride (Cl),chlorination of the aromatic ring,-105.2,-102.1
COC(=O)C(OC1CCCC1(NN)C(=O)O)c1cnc(C)cn1 + chlorine (ClCl) -> COC(=O)C(OC1C(Cl)CCC1(NN)C(=O)O)c1cnc(C)cn1 + hydrogen chloride (Cl),chlorination of a saturated carbon,-115.4,-111.9
COC(=O)C(OC1CCCC1(NN)C(=O)O)c1cnc(C)cn1 -> COC(=O)C(OC1CCCC1NN)c1cnc(C)cn1 + carbon dioxide (O=C=O),loss of carbon dioxide,0.3,-50.0
COC(=O)C(OC1CCCC1(NN)C(=O)O)c1cnc(C)cn1 + methane (C) -> COC(=O)C(OC1CCCC1(C)NN)c1cnc(C)cn1 + formic acid (O=CO),exchange of groups with methane,62.6,47.5
COC(=O)C(OC1CCCC1(NN)C(=O)O)c1cnc(C)cn1 + chlorine (ClCl) -> COC(=O)C(OC1CCCC1(NN)C(=O)O)c1ncc(C)nc1Cl + hydrogen chloride (Cl),chlorination of the aromatic ring,-97.4,-95.0
COC(=O)C(OC1CCCC1(NN)C(=O)O)c1cnc(C)cn1 + nitric acid (O[N+](=O)[O-]) -> COC(=O)C(OC1CCCC1(NN)C(=O)O)c1cnc(C)c([N+](=O)[O-])n1 + water (O),nitration of the aromatic ring with nitric acid,-85.5,-79.1
____________

**Exercise**
Copy the lines before this exactly.

**Solution**
Calculated reaction energies (isolated molecules, 298.15 K, ±4 kJ/mol):

reaction,type,reaction enthalpy (kJ/mol),ΔG (kJ/mol)
COC(=O)C(N)c1nnc(OC)c(CC(=O)O)c1S + chlorine (ClCl) -> COC(=O)C(N)(Cl)c1nnc(OC)c(CC(=O)O)c1S + hydrogen chloride (Cl),chlorination of a saturated carbon,-116.2,-110.7
COC(=O)C(N)c1nnc(OC)c(CC(=O)O)c1S + methane (C) -> CCc1c(OC)nnc(C(N)C(=O)OC)c1S + formic acid (O=CO),exchange of groups with methane,28.3,20.0
COC(=O)C(N)c1nnc(OC)c(CC(=O)O)c1S -> COC(=O)C(N)c1nnc(OC)c(C)c1S + carbon dioxide (O=C=O),loss of carbon dioxide,-37.7,-86.1
COC(=O)C(N)c1nnc(OC)c(CC(=O)O)c1S + methylamine (CN) -> CNC(=O)Cc1c(OC)nnc(C(N)C(=O)OC)c1S + water (O),condensation of the acid with methylamine,-32.0,-28.6
COC(=O)C(N)c1nnc(OC)c(CC(=O)O)c1S + water (O) -> methanol (CO) + COc1nnc(C(N)C(=O)O)c(S)c1CC(=O)O,hydrolysis of the C(=O)-O bond,20.2,14.7
COC(=O)C(N)c1nnc(OC)c(CC(=O)O)c1S + methanol (CO) -> COC(=O)Cc1c(OC)nnc(C(N)C(=O)OC)c1S + water (O),esterification with methanol,-24.6,-18.8
COC(=O)C(N)c1nnc(OC)c(CC(=O)O)c1S + chlorine (ClCl) -> COC(=O)C(N)c1nnc(OCCl)c(CC(=O)O)c1S + hydrogen chloride (Cl),chlorination of a saturated carbon,-116.7,-112.6
COC(=O)C(N)c1nnc(OC)c(CC(=O)O)c1S + methane (C) -> COC(=O)CN + COc1nnc(C)c(S)c1CC(=O)O,exchange of groups with methane,19.2,3.8
COC(=O)C(O)Cc1ccc(N(C)C)cc1 -> COC(=O)C(=O)Cc1ccc(N(C)C)cc1 + hydrogen ([H][H]),loss of hydrogen from the alcohol,87.8,49.8
COC(=O)C(O)Cc1ccc(N(C)C)cc1 -> COC(=O)C=Cc1ccc(N(C)C)cc1 + water (O),loss of water,19.6,-29.5
COC(=O)C(O)Cc1ccc(N(C)C)cc1 + methane (C) -> CC(O)Cc1ccc(N(C)C)cc1 + methyl formate (COC=O),exchange of groups with methane,29.0,18.6
COC(=O)C(O)Cc1ccc(N(C)C)cc1 + chlorine (ClCl) -> COC(=O)C(O)C(Cl)c1ccc(N(C)C)cc1 + hydrogen chloride (Cl),chlorination of a saturated carbon,-123.2,-120.0
COC(=O)C(O)Cc1ccc(N(C)C)cc1 + nitric acid (O[N+](=O)[O-]) -> COC(=O)C(O)Cc1ccc(N(C)C)cc1[N+](=O)[O-] + water (O),nitration of the aromatic ring with nitric acid,-132.1,-122.0
COC(=O)C(O)Cc1ccc(N(C)C)cc1 + chlorine (ClCl) -> COC(=O)C(O)Cc1ccc(N(C)C)c(Cl)c1 + hydrogen chloride (Cl),chlorination of the aromatic ring,-123.7,-117.0
COC(=O)C(O)Cc1ccc(N(C)C)cc1 + chlorine (ClCl) -> COC(=O)C(O)Cc1ccc(N(C)CCl)cc1 + hydrogen chloride (Cl),chlorination of a saturated carbon,-145.2,-140.8
COC(=O)C(O)Cc1ccc(N(C)C)cc1 + nitric acid (O[N+](=O)[O-]) -> COC(=O)C(O)Cc1ccc(N(C)C)c([N+](=O)[O-])c1 + water (O),nitration of the aromatic ring with nitric acid,-111.9,-102.0
COC(=O)C(OC1CCCC1(NN)C(=O)O)c1cnc(C)cn1 + chlorine (ClCl) -> COC(=O)C(OC1CCCC1(NN)C(=O)O)c1cnc(C)c(Cl)n1 + hydrogen chloride (Cl),chlorination of the aromatic ring,-105.2,-102.1
COC(=O)C(OC1CCCC1(NN)C(=O)O)c1cnc(C)cn1 + chlorine (ClCl) -> COC(=O)C(OC1C(Cl)CCC1(NN)C(=O)O)c1cnc(C)cn1 + hydrogen chloride (Cl),chlorination of a saturated carbon,-115.4,-111.9
COC(=O)C(OC1CCCC1(NN)C(=O)O)c1cnc(C)cn1 -> COC(=O)C(OC1CCCC1NN)c1cnc(C)cn1 + carbon dioxide (O=C=O),loss of carbon dioxide,0.3,-50.0
COC(=O)C(OC1CCCC1(NN)C(=O)O)c1cnc(C)cn1 + methane (C) -> COC(=O)C(OC1CCCC1(C)NN)c1cnc(C)cn1 + formic acid (O=CO),exchange of groups with methane,62.6,47.5
COC(=O)C(OC1CCCC1(NN)C(=O)O)c1cnc(C)cn1 + chlorine (ClCl) -> COC(=O)C(OC1CCCC1(NN)C(=O)O)c1ncc(C)nc1Cl + hydrogen chloride (Cl),chlorination of the aromatic ring,-97.4,-95.0
COC(=O)C(OC1CCCC1(NN)C(=O)O)c1cnc(C)cn1 + nitric acid (O[N+](=O)[O-]) -> COC(=O)C(OC1CCCC1(NN)C(=O)O)c1cnc(C)c([N+](=O)[O-])n1 + water (O),nitration of the aromatic ring with nitric acid,-85.5,-79.1

5 Life-Changing Habits That Don’t Take Time and You Can Start Right Away! — Part 1

Shubham Garg
3 min readAug 29, 2021

As an individual obsessed with productivity and being the best version of myself, I am always on the lookout for improving the quality of my life. After all, all of us have got limited time during the day, right? How do I make the most of it is the biggest question I try and answer every day.

I must have watched at least 1000 hours worth of productivity/lifestyle-related content on YouTube to date. Videos on morning and bedtime routines, cooking efficiently, time management, word management, creative writing, etc. 50% of my recommendations feed is filled with such videos (the other 50% with anime recommendations, movie trailers, and song mixes). 😅

After watching all these videos, I thought I’d summarize them in a concise article for you and me. So, here we go. 5 life-changing habits that don’t require a lot of time/money investment and can change your life starting right now!

1. Create a consistent sleep routine

Image Credits: Pexels from Pixabay

I am the worst kind of sleeper there is. Ever since the beginning of COVID, my sleep schedule has been highly erratic. On some days, I could sleep 14 hours straight, and on others, no sleep throughout the night. Over the last two weeks, I developed a fixed sleeping ritual that has changed my life. Now, I don’t need more than 8 hours of sleep a night, leaving me with at least a couple of more hours to do something with my time!

2. Drink lots of water

I recently bought a bottle specifically to carry it on me the whole day to remind myself to hydrate. If I am working on something focus intensive, I set a timer every 20 minutes that reminds me to drink a sip.

3. Maintain an active lifestyle

The downside of having a desk job is that you develop horrible back pain symptoms over time if you don’t move enough. I started going back to the gym in the last two weeks. It helps me create a consistent sleep routine and reduce back pain significantly. However, you don’t necessarily need to join the gym. Just make sure you stretch and walk enough through the day. Ideally, keep around 30 minutes of your day aside just for this.

4. Read

Keep a book by your bedside and read for 10–20 minutes minimum every day. You don’t necessarily need to read a self-help or productivity-related book. Instead, try reading a couple of popular fiction books. They’ll change your life! I’ve set a target of reading 50 books this year alone. Though I am lagging, I am sure I will finish close to the target.

Image Credits: Pexels from Pixabay

5. Invest in career development

No one I know works 8 hours a day consistently without a break. While taking breaks, I’ve seen people mindlessly scrolling through social media or gossiping with their friends. Instead of doing this, invest in your career development. Every day, I set aside one hour on my calendar learning something about marketing, business development, content writing, or sales during my work hours. I promise, after a while, you will look forward to this hour every day!

Some of these can take up to a week to fall into place. In either case, they are super easy to implement and don’t require any additional time. Once you have practiced them enough, it’ll be hard to go back to your old routines.

Try them and let me know!

Onwards and Upwards!



Shubham Garg

A story seller and an aspiring freelancer practicing zen in this simulated world of hypothetical beings that are a construct of my own imagination.